== Data ==
Calculated conformers of COC[C@@H](O)CC(N)=O (isolated molecules, atoms numbered as in the SMILES, hydrogens last, machine-learned potential, ±0.4 kJ/mol):

conformer: shape | ΔE (kJ/mol)
1: C1-O2-C3-C4 -176°; O2-C3-C4-O5 56°; C3-C4-O5-H16 -44°; C3-C4-C6-C7 -53°; C4-C6-C7-N8 -63°; hydrogen bond O5-H···O2 2.19 Å; hydrogen bond N8-H···O5 2.12 Å | 0.00
2: C1-O2-C3-C4 -174°; O2-C3-C4-O5 56°; C3-C4-O5-H16 -47°; C3-C4-C6-C7 170°; C4-C6-C7-N8 38°; hydrogen bond O5-H···O2 2.19 Å; hydrogen bond N8-H···O5 2.02 Å | 0.26
3: C1-O2-C3-C4 -177°; O2-C3-C4-O5 -180°; C3-C4-O5-H16 83°; C3-C4-C6-C7 -59°; C4-C6-C7-N8 128°; hydrogen bond O5-H···O9 1.95 Å | 0.47
4: C1-O2-C3-C4 -178°; O2-C3-C4-O5 -179°; C3-C4-O5-H16 81°; C3-C4-C6-C7 -60°; C4-C6-C7-N8 135°; hydrogen bond O5-H···O9 1.95 Å | 0.55
5: C1-O2-C3-C4 176°; O2-C3-C4-O5 -57°; C3-C4-O5-H16 44°; C3-C4-C6-C7 171°; C4-C6-C7-N8 44°; hydrogen bond O5-H···O2 2.19 Å; hydrogen bond N8-H···O5 2.03 Å | 3.15

-----

# Acidities, calculated (gas phase, 298.15 K, machine-learned potential, ±0.6 kcal/mol)

## FC(F)(F)c1cc(Cl)cc(S)n1

ion formed: atom; deprotonation enthalpy (kcal/mol)
FC(F)(F)c1cc(Cl)cc([S-])n1: S; 325.0

## Fc1cc(-c2ccccc2)cc(S)n1

Fc1cc(-c2ccccc2)cc([S-])n1: S; 332.7

## N#Cc1cc(C(F)(F)F)cc(C(N)=O)n1

N#Cc1cc(C(F)(F)F)cc(C([NH-])=O)n1: N; 346.5

## N#Cc1cc(CN)cc(-c2ccccc2)n1

N#Cc1cc(C[NH-])cc(-c2ccccc2)n1: N; 374.2

-----

# Calculated effects of one substituent (isolated molecules, 298.15 K, machine-learned potential, ±0.6 kcal/mol)

## Bond dissociation enthalpy

| substituent | molecule | product | bond dissociation enthalpy (kcal/mol) |
| --- | --- | --- | --- |
| nitro | CC(=O)NCC(=O)c1cccc([N+](=O)[O-])c1 | CC(=O)NC[C]=O + O=[N+]([O-])c1c[c]ccc1 | 100.0 |
| cyano | CC(=O)NCC(=O)c1cccc(C#N)c1 | CC(=O)NC[C]=O + N#Cc1c[c]ccc1 | 100.0 |
| methylsulfonyl | CC(=O)NCC(=O)c1cccc(S(C)(=O)=O)c1 | CC(=O)NC[C]=O + CS(=O)(=O)c1c[c]ccc1 | 100.1 |
| bromo | CC(=O)NCC(=O)c1cccc(Br)c1 | CC(=O)NC[C]=O + Brc1c[c]ccc1 | 100.3 |
| trifluoromethyl | CC(=O)NCC(=O)c1cccc(C(F)(F)F)c1 | CC(=O)NC[C]=O + FC(F)(F)c1c[c]ccc1 | 100.4 |
| chloro | CC(=O)NCC(=O)c1cccc(Cl)c1 | CC(=O)NC[C]=O + Clc1c[c]ccc1 | 100.4 |
| formyl | CC(=O)NCC(=O)c1cccc(C=O)c1 | CC(=O)NC[C]=O + O=Cc1c[c]ccc1 | 100.5 |
| carboxy | CC(=O)NCC(=O)c1cccc(C(=O)O)c1 | CC(=O)NC[C]=O + O=C(O)c1c[c]ccc1 | 100.6 |
| fluoro | CC(=O)NCC(=O)c1cccc(F)c1 | CC(=O)NC[C]=O + Fc1c[c]ccc1 | 100.6 |
| ethynyl | C#Cc1cccc(C(=O)CNC(C)=O)c1 | C#Cc1c[c]ccc1 + CC(=O)NC[C]=O | 100.7 |
| mercapto | CC(=O)NCC(=O)c1cccc(S)c1 | CC(=O)NC[C]=O + Sc1c[c]ccc1 | 100.8 |
| hydroxymethyl | CC(=O)NCC(=O)c1cccc(CO)c1 | CC(=O)NC[C]=O + OCc1c[c]ccc1 | 100.8 |
| acetyl | CC(=O)NCC(=O)c1cccc(C(C)=O)c1 | CC(=O)NC[C]=O + CC(=O)c1c[c]ccc1 | 100.9 |
| methoxy | COc1cccc(C(=O)CNC(C)=O)c1 | COc1c[c]ccc1 + CC(=O)NC[C]=O | 100.9 |
| H | CC(=O)NCC(=O)c1ccccc1 | CC(=O)NC[C]=O + [c]1ccccc1 | 101.0 |
| vinyl | C=Cc1cccc(C(=O)CNC(C)=O)c1 | C=Cc1c[c]ccc1 + CC(=O)NC[C]=O | 101.0 |
| methoxycarbonyl | COC(=O)c1cccc(C(=O)CNC(C)=O)c1 | COC(=O)c1c[c]ccc1 + CC(=O)NC[C]=O | 101.0 |
| acetoxy | CC(=O)NCC(=O)c1cccc(OC(C)=O)c1 | CC(=O)NC[C]=O + CC(=O)Oc1c[c]ccc1 | 101.1 |
| methyl | CC(=O)NCC(=O)c1cccc(C)c1 | CC(=O)NC[C]=O + Cc1c[c]ccc1 | 101.1 |
| methylthio | CSc1cccc(C(=O)CNC(C)=O)c1 | CSc1c[c]ccc1 + CC(=O)NC[C]=O | 101.2 |
| ethyl | CCc1cccc(C(=O)CNC(C)=O)c1 | CCc1c[c]ccc1 + CC(=O)NC[C]=O | 101.2 |
| isopropyl | CC(=O)NCC(=O)c1cccc(C(C)C)c1 | CC(=O)NC[C]=O + CC(C)c1c[c]ccc1 | 101.2 |

== Task ==
Copy the lines above exactly.

== Answer ==
Calculated conformers of COC[C@@H](O)CC(N)=O (isolated molecules, atoms numbered as in the SMILES, hydrogens last, machine-learned potential, ±0.4 kJ/mol):

conformer: shape | ΔE (kJ/mol)
1: C1-O2-C3-C4 -176°; O2-C3-C4-O5 56°; C3-C4-O5-H16 -44°; C3-C4-C6-C7 -53°; C4-C6-C7-N8 -63°; hydrogen bond O5-H···O2 2.19 Å; hydrogen bond N8-H···O5 2.12 Å | 0.00
2: C1-O2-C3-C4 -174°; O2-C3-C4-O5 56°; C3-C4-O5-H16 -47°; C3-C4-C6-C7 170°; C4-C6-C7-N8 38°; hydrogen bond O5-H···O2 2.19 Å; hydrogen bond N8-H···O5 2.02 Å | 0.26
3: C1-O2-C3-C4 -177°; O2-C3-C4-O5 -180°; C3-C4-O5-H16 83°; C3-C4-C6-C7 -59°; C4-C6-C7-N8 128°; hydrogen bond O5-H···O9 1.95 Å | 0.47
4: C1-O2-C3-C4 -178°; O2-C3-C4-O5 -179°; C3-C4-O5-H16 81°; C3-C4-C6-C7 -60°; C4-C6-C7-N8 135°; hydrogen bond O5-H···O9 1.95 Å | 0.55
5: C1-O2-C3-C4 176°; O2-C3-C4-O5 -57°; C3-C4-O5-H16 44°; C3-C4-C6-C7 171°; C4-C6-C7-N8 44°; hydrogen bond O5-H···O2 2.19 Å; hydrogen bond N8-H···O5 2.03 Å | 3.15

-----

# Acidities, calculated (gas phase, 298.15 K, machine-learned potential, ±0.6 kcal/mol)

## FC(F)(F)c1cc(Cl)cc(S)n1

ion formed: atom; deprotonation enthalpy (kcal/mol)
FC(F)(F)c1cc(Cl)cc([S-])n1: S; 325.0

## Fc1cc(-c2ccccc2)cc(S)n1

Fc1cc(-c2ccccc2)cc([S-])n1: S; 332.7

## N#Cc1cc(C(F)(F)F)cc(C(N)=O)n1

N#Cc1cc(C(F)(F)F)cc(C([NH-])=O)n1: N; 346.5

## N#Cc1cc(CN)cc(-c2ccccc2)n1

N#Cc1cc(C[NH-])cc(-c2ccccc2)n1: N; 374.2

-----

# Calculated effects of one substituent (isolated molecules, 298.15 K, machine-learned potential, ±0.6 kcal/mol)

## Bond dissociation enthalpy

| substituent | molecule | product | bond dissociation enthalpy (kcal/mol) |
| --- | --- | --- | --- |
| nitro | CC(=O)NCC(=O)c1cccc([N+](=O)[O-])c1 | CC(=O)NC[C]=O + O=[N+]([O-])c1c[c]ccc1 | 100.0 |
| cyano | CC(=O)NCC(=O)c1cccc(C#N)c1 | CC(=O)NC[C]=O + N#Cc1c[c]ccc1 | 100.0 |
| methylsulfonyl | CC(=O)NCC(=O)c1cccc(S(C)(=O)=O)c1 | CC(=O)NC[C]=O + CS(=O)(=O)c1c[c]ccc1 | 100.1 |
| bromo | CC(=O)NCC(=O)c1cccc(Br)c1 | CC(=O)NC[C]=O + Brc1c[c]ccc1 | 100.3 |
| trifluoromethyl | CC(=O)NCC(=O)c1cccc(C(F)(F)F)c1 | CC(=O)NC[C]=O + FC(F)(F)c1c[c]ccc1 | 100.4 |
| chloro | CC(=O)NCC(=O)c1cccc(Cl)c1 | CC(=O)NC[C]=O + Clc1c[c]ccc1 | 100.4 |
| formyl | CC(=O)NCC(=O)c1cccc(C=O)c1 | CC(=O)NC[C]=O + O=Cc1c[c]ccc1 | 100.5 |
| carboxy | CC(=O)NCC(=O)c1cccc(C(=O)O)c1 | CC(=O)NC[C]=O + O=C(O)c1c[c]ccc1 | 100.6 |
| fluoro | CC(=O)NCC(=O)c1cccc(F)c1 | CC(=O)NC[C]=O + Fc1c[c]ccc1 | 100.6 |
| ethynyl | C#Cc1cccc(C(=O)CNC(C)=O)c1 | C#Cc1c[c]ccc1 + CC(=O)NC[C]=O | 100.7 |
| mercapto | CC(=O)NCC(=O)c1cccc(S)c1 | CC(=O)NC[C]=O + Sc1c[c]ccc1 | 100.8 |
| hydroxymethyl | CC(=O)NCC(=O)c1cccc(CO)c1 | CC(=O)NC[C]=O + OCc1c[c]ccc1 | 100.8 |
| acetyl | CC(=O)NCC(=O)c1cccc(C(C)=O)c1 | CC(=O)NC[C]=O + CC(=O)c1c[c]ccc1 | 100.9 |
| methoxy | COc1cccc(C(=O)CNC(C)=O)c1 | COc1c[c]ccc1 + CC(=O)NC[C]=O | 100.9 |
| H | CC(=O)NCC(=O)c1ccccc1 | CC(=O)NC[C]=O + [c]1ccccc1 | 101.0 |
| vinyl | C=Cc1cccc(C(=O)CNC(C)=O)c1 | C=Cc1c[c]ccc1 + CC(=O)NC[C]=O | 101.0 |
| methoxycarbonyl | COC(=O)c1cccc(C(=O)CNC(C)=O)c1 | COC(=O)c1c[c]ccc1 + CC(=O)NC[C]=O | 101.0 |
| acetoxy | CC(=O)NCC(=O)c1cccc(OC(C)=O)c1 | CC(=O)NC[C]=O + CC(=O)Oc1c[c]ccc1 | 101.1 |
| methyl | CC(=O)NCC(=O)c1cccc(C)c1 | CC(=O)NC[C]=O + Cc1c[c]ccc1 | 101.1 |
| methylthio | CSc1cccc(C(=O)CNC(C)=O)c1 | CSc1c[c]ccc1 + CC(=O)NC[C]=O | 101.2 |
| ethyl | CCc1cccc(C(=O)CNC(C)=O)c1 | CCc1c[c]ccc1 + CC(=O)NC[C]=O | 101.2 |
| isopropyl | CC(=O)NCC(=O)c1cccc(C(C)C)c1 | CC(=O)NC[C]=O + CC(C)c1c[c]ccc1 | 101.2 |

It is a question that haunts millions of women of all ages. One that is regularly asked of medical and relationship advice websites like NetDoctor and discussed in internet fora such as Mumsnet and Netmums. Now a new book (The Kegel Legacy (Kindle ebook gbp1.99; paperback gbp6.99) addresses the issue head on and suggests that if your question is “Is my vagina too big?”. Then the answer is probably “Yes!” For many couples the joy of childbirth soon turns to the grim reality that the joy of sex is just not as good as it was. However, The Kegel Legacy has a positive message: it is not your fault; it’s very common; and there is a simple solution - but one that your doctor and your favourite magazine probably won’t mention. This extract from the book puts the issue into perspective: “Pelvic floor weakness, or Genital Muscle Relaxation, following childbirth or the menopause has been found to reduce the intimate contact during intercourse and it is common for both partners to report that it becomes much more difficult to achieve orgasm through vaginal intercourse alone. It is very clear that the issue of ‘vaginal tightness’ is one that occupies the minds of many women and, probably, many couples.” Searching discussion groups, blogs and advice pages on the internet indicates that the question is taxing many women. A Google search “Is my vagina too big?” brings up 13 million response. The words ‘loose vagina’ bring up over 25 million responses! For the author, Barry Fowler, The Kegel Legacy is the latest stage in a campaign to raise the awareness of women to a universal problem – a lack of understanding of the problems caused by weak or stretched pelvic floor muscles. His research began with the spontaneous exclamation of an early triallist for the exercise programme he was introducing. When a beaming mother of two said “Wow! Doesn’t it improve your sex life!” he knew he was onto something with widespread appeal. Nearly 15 years later he continues to push the message against a wall of indifference and blames a combination of arrogance and ignorance amongst the medical profession for the fact that most women are still unaware of the causes of and solution to the problem. “The media in general, and women’s magazines in particular, are obsessed with sexual performance and how to improve your sex life but they never mention that it has been well-documented for years that the muscle tone of the pelvic floor and the strength of the vaginal muscles play a key role in the ability of a woman, and her partner, to achieve orgasm. It is also well documented that childbirth, and then the menopause, have a long term and even permanent effect on these muscles. However, there is excellent evidence from clinical trials that rigorous exercise can resolve the problem in a matter of weeks”. “The real problem is that on the rare occasions that an ‘expert’ recommends the use of pelvic floor or Kegel exercises to tone-up these muscles they regurgitate the same old platitudes offered by the medical profession. 8 to 10 clenches a day bear no comparison to the rigorous exercises that are clinically proven to be effective within a matter of weeks. There is absolutely no clinical evidence to show that this meagre level of exercise is effective and nothing to justify abandoning the techniques recommended by Arnold Kegel that were proven to deliver an objective cure in 85% of cases in just two weeks. But that is what happened! ” To prove the point he emphasises that the exercises promoted by the medical profession are clearly unfit for purpose saying: “If the exercises you are told to do by your doctor or physiotherapist were at all effective then we would not have 7 million women in the UK with stress incontinence, millions suffering prolapse and a multi-billion industry supplying designer incontinence pads. Millions of women are wasting their time for many months with ‘exercises’ that will never deliver any real improvement.” “The same exercises that really will improve your sex life were developed to cure insidious and embarrassing health problems that affect all women. This makes it even more appalling that there has never been any effort to promote best practice, an approach that is common in so many other walks of life.” The Kegel Legacy explores the issues in depth and reviews the published clinical research on pelvic floor exercise. The reader, like the author, is left pondering why a technique that offered so much has been ignored by so many for so long. Just one example is a published clinical study of 3000 women of all ages showing that women taught to exercise correctly can achieve more orgasms, more often and of greater intensity. Barry says: “Forget 50 Shades of Grey. The Kegel Legacy shows how to perk up your sex life in BLACK and WHITE!” The Kegel Legacy guides the reader towards simple, effective and non-invasive treatment options to treat the major problems caused by pelvic floor weakness following childbirth and the menopause ie stress incontinence, prolapse and poor sex. In addition to offering advice, The Kegel Legacy is intended to stimulate an informed debate on the whole subject of post-natal care that will hopefully lead to a more effective and pro-active approach to post-natal pelvic floor rehabilitation and the better use of lifestyle management approaches as alternatives to pharmaceutical and surgical intervention.